If a guest has a host, he will see that his stove is straight and he has accumulated wages. The guest refers to the host: "it's more tortuous, far from its salary;" If not, there will be fire. "Master, hey, but you shouldn't. Suddenly, the house caught fire and the neighbors saved it. Fortunately, they are interested. So kill the cow and buy wine to thank its neighbors. The burning lies in going up, and the rest of the merits sit down, rather than recording sudden words. The people called to their Lord and said, "The country's envoy listens to the guests and doesn't care about cattle and wine, so the weak suffer from fire. Today, I invited a guest to reward me, and I suddenly lost my temper and was overwhelmed by the guests. " The host invited him.
Remarks: (1) Passing by: visiting. ② Side: Same as "side", side. (3) No: If not. (4) Hey (mi) Ran: Don't talk. Well, it's the same as "silence" 5. Interest: the same as "extinguish" and extinguish. [6] Zhu's rotten person: a person burned by fire. Burn it. Burn it. (7) Not recorded: but not invited. However, it is; Admission, employment, here refers to the invitation. Ambassador Xiang (Xi Dang): If at the beginning. Township, the same as "township", once upon a time; Make, if. Levies: With "awakening", I woke up, I woke up.
A guest who visited the host saw that the chimney of the stove was straight and there was firewood piled up next to it, so he said to the host, "Change the corner of the chimney and keep the firewood away from it." Otherwise, there will be a fire. "The host was silent and refused. Soon, the house caught fire and the neighbors came together to put out the fire. Fortunately, the fire was put out. So, (the owner) killed the cow and held a banquet to thank the neighbors. The people who were burned by the fire were arranged in seats, and the others were arranged in order of superiority and inferiority, but the guests who suggested "curve" were not invited. Someone said to the host, "If you had listened to the guests, the banquet wouldn't have cost money, and there wouldn't have been a fire. "Now it's my treat. (Why) the person who suggested' sudden salary' didn't get thanks and benefits, but the burned person became a guest? " The host just woke up and invited the guests.
2. Laughter: When the guests arrive, the host has food and the guests are unhappy.
There are guests, the host has food, and the guests are unhappy. Master Xie said, "The family is poor and the city is far away, so we can't eat meat."
The guest said, "Please kill my mule and eat it."
The master said, "Why did you come back?"
The guest pointed to the chicken on the doorstep and said, "I'll borrow your chicken to ride home."
When a guest came to visit, the host only prepared vegetables to entertain the guest, and the guest was very unhappy. The host apologized and said, "Because there is no money at home and the market is far away, there is no meat for you."
The article is interrupted here by numbers from a calculation:
<<<
# Proton affinities (calculated, gas phase, 298.15 K, from a machine-learned potential, ±0.5 kcal/mol)

## O=C(O)Nc1ccccc1

| ion formed | atom | proton affinity (kcal/mol) |
| --- | --- | --- |
| OC(=[OH+])Nc1ccccc1 | O | 204.0 |

## O=C(O)Nc1ccco1

| ion formed | atom | proton affinity (kcal/mol) |
| --- | --- | --- |
| OC(=[OH+])Nc1ccco1 | O | 201.2 |
| O=C([OH2+])Nc1ccco1 | O | 172.8 |

## O=C(O)Nc1cccs1

| ion formed | atom | proton affinity (kcal/mol) |
| --- | --- | --- |
| OC(=[OH+])Nc1cccs1 | O | 202.1 |

## O=CN(C(=O)O)C1CC1

| ion formed | atom | proton affinity (kcal/mol) |
| --- | --- | --- |
| O=C(O)N(C=[OH+])C1CC1 | O | 202.6 |
| O=CN(C(O)=[OH+])C1CC1 | O | 201.1 |

## C#CCC(O)C(=O)CO

| ion formed | atom | proton affinity (kcal/mol) |
| --- | --- | --- |
| C#CCC(O)C(=[OH+])CO | O | 197.3 |
| C#CCC([OH2+])C(=O)CO | O | 194.1 |
| C#CCC(O)C(=O)C[OH2+] | O | 191.6 |

## C=CC(O)C(=O)CO

| ion formed | atom | proton affinity (kcal/mol) |
| --- | --- | --- |
| C=CC(O)C(=[OH+])CO | O | 197.7 |
| C=CC([OH2+])C(=O)CO | O | 192.2 |
>>>
The guest replied, "Then please kill my mule and eat it."
The host said, "Then how do you go back?"
The guest pointed to the chicken in front of the steps and said, "I'll borrow your chicken to ride home."
3. A guest, Liu Po, raised his whip and came to the original translation:
On Mianchi Road, there is a vehicle-mounted earthen urn stuck at the pass. It's cold, the snow and ice are slippery, and you can't advance or retreat. At dusk, there are thousands of official and private travelers, with Luo Yong at the back and nothing to do. A guest, Liu po, came over with a whip and asked,' how much is the urn on the car?' Answer:' seven or eight thousand.' Just then, I opened my bag and made a compensation; Tell the boy to get on the bus, break the knot and push the urn down the cliff. It's time to get on the bus, the car is light and crowded, and the crowd is noisy.
On the road in Mianchi, a car full of crocodiles blocked the narrow road. It was very cold at that time, and the road was covered with ice and snow. It's steep and slippery, so you can't get in or back. It's getting late, there are crowds of officials and businessmen on the road, and there are thousands of horses and chariots, squeezing behind, but there is nothing they can do. At this moment, a man named Liu Po (riding a horse) came up waving a whip and asked, "How much is the crock on the bus?" The driver replied, "* * * is worth seven or eight thousand." Liu Po immediately opened the bag, took out the fine silk and gave it to the driver. He also told his little servant to get on the bus, broke the rope that bound the crock and pushed all the crocks under the cliff. After a while, my body became lighter and I can move forward. Let's clap and move forward.
4. The translation of ancient Chinese is good for me, but bad for the guest, who does not exist; I am profitable, but I am profitable. It means: I have interests, but the guests have no interests, so there will be no guests. My interests are big, the interests of the guests are small, and the guests will not come for a long time.
Said by: Mozi's way of business.
Original text: the way of management is good for me, but bad for customers, customers do not exist; I am profitable, customers are profitable, and customers will not last long; Hello, guest. I'm not well. The skin doesn't exist. Will the hair be attached? If the customer is equal to me, then the customer will be long, and I will be long! Win-win!
Interpretation: What is business? "Life" means strangeness, and "meaning" means satisfaction.
Serving strangers to satisfaction can achieve "career"!
To satisfy others, we must give them much-needed value!
Being a reliable person and doing things will naturally lead to long business!
Extended data
Mozi is the only philosopher born as a farmer in the history of China. Mozi founded Mohism, which had a great influence in the pre-Qin period, and was called "one of the best" with Confucianism. He put forward the viewpoints of "universal love", "non-aggression", "Shang Xian", "Shang Tong", "ambition", "ghost", "death", "unhappiness" and "frugality". Take universal love as the core, frugality and sage as the fulcrum.
Mozi founded a set of scientific theories with outstanding achievements in geometry, physics and optics during the Warring States Period. At that time, a hundred schools of thought contended and were called "non-Confucian Jimo". After Mozi's death, Mohism was divided into three schools: Xiangri Chi Mo, Xiangfumo and Denglingmo. According to the historical data of Mozi's life, disciples collected his quotations and completed Mozi, a book handed down from ancient times.
Mozi abandoned Confucianism, set up a new theory, gathered around to give lectures, and attacked the tyranny of Confucianism and vassal States with fierce words. A large number of craftsmen and lower-class literati began to follow Mozi, gradually forming their own Mohist school and becoming the main opposition of Confucianism. Mohism is a school that advocates benevolent governance. In the contention of a hundred schools of thought at that time, it was called "non-Confucian Jimo".
The word "management way" is also the "management way" that the enterprise has been practicing since its establishment. Being a business is like being a man. When * * * wins, helping others to achieve themselves will be more successful, and a responsible enterprise will be respected! For the leaders of enterprises, a leader who only knows how to get rich and doesn't know how to distribute wealth to gather people's hearts and give money to the public will not get public support.
The so-called "high morality" and "high morality" can make people "popular". A leader who can't win the support of everyone can only end up with a "low morality, low expectations and unsuccessful" ending. "A small victory depends on wisdom, and a big victory depends on virtue". With "virtue" and "great love", there will be a big pattern and a good ending.